How many lines further on contain "machine-learned"?

/*
# Relaxed crystal structures (computed, from a machine-learned potential, ±0.03 eV/atom)

### Sc2O3
Space group R-3c (No. 167), 30 atoms in the conventional cell
Cell: a = 5.319 Å, c = 14.188 Å
Sc ×12 at 0.0000 0.0000 0.6445; neighbours 6 O at 2.06–2.18 Å
O ×18 at 0.0000 0.7013 0.7500; neighbours 4 Sc at 2.06–2.18 Å
Volume 57.9 Å³ per formula unit, formation energy −3.950 eV/atom

### MgZnCo4O8
Space group Cm (No. 8), 28 atoms in the conventional cell
Cell: a = 14.004 Å, b = 2.845 Å, c = 9.961 Å, β = 132.65 °
Mg ×2 at 0.4385 0.0000 0.8539; neighbours 5 O at 1.95–2.07 Å
Zn ×2 at 0.1519 0.5000 0.2049; neighbours 5 O at 1.94–2.13 Å
Co ×2 at 0.3841 0.0000 0.5306; neighbours 6 O at 1.87–1.93 Å
Co ×2 at 0.4145 0.5000 0.2549; neighbours 4 O at 1.83–1.93 Å
Co ×2 at 0.6808 0.5000 0.8256; neighbours 5 O at 1.86–2.00 Å
Co ×2 at 0.7084 0.0000 0.5381; neighbours 6 O at 1.88–1.92 Å
O ×2 at 0.7421 0.5000 0.6931; neighbours 3 Co at 1.91–2.00 Å, 1 Mg at 2.04 Å
O ×2 at 0.5655 0.0000 0.6972; neighbours 3 Co at 1.86 Å
O ×2 at 0.5261 0.0000 0.3639; neighbours 3 Co at 1.83–1.88 Å
O ×2 at 0.3494 0.5000 0.3744; neighbours 3 Co at 1.91 Å, 1 Zn at 2.04 Å
O ×2 at 0.3883 0.5000 0.6646; neighbours 3 Co at 1.91–1.93 Å, 2 Mg at 2.07 Å
O ×2 at 0.0465 0.0000 0.0295; neighbours 2 Zn at 1.94 Å, 2 Mg at 1.95 Å
O ×2 at 0.2055 0.0000 0.4052; neighbours 3 Co at 1.89–1.92 Å, 2 Zn at 2.13 Å
O ×2 at 0.2852 0.5000 0.0003; neighbours 3 Co at 1.87–1.93 Å
Volume 146.0 Å³ per formula unit, formation energy −1.442 eV/atom

### K9Ta10O30
Space group P-1 (No. 2), 49 atoms in the conventional cell
Cell: a = 8.859 Å, b = 8.875 Å, c = 8.927 Å, α = 101.49 °, β = 113.29 °, γ = 90.17 °
K ×2 at 0.4002 0.6998 0.4986; neighbours 12 O at 2.76–2.84 Å
K ×2 at 0.7988 0.8979 0.4995; neighbours 12 O at 2.76–2.83 Å
K ×2 at 0.6004 0.7989 0.9991; neighbours 12 O at 2.78–2.89 Å
K ×1 at 0.0000 0.0000 0.0000; neighbours 12 O at 2.78–2.87 Å
K ×2 at 0.8008 0.4010 0.0026; neighbours 12 O at 2.78–2.86 Å
Ta ×2 at 0.8010 0.6415 0.7412; neighbours 6 O at 1.91–2.08 Å
Ta ×2 at 0.1926 0.8378 0.7333; neighbours 6 O at 1.89–2.11 Å
Ta ×2 at 0.9917 0.7514 0.2421; neighbours 6 O at 1.93–2.05 Å
Ta ×2 at 0.6094 0.0481 0.7686; neighbours 6 O at 1.88–2.15 Å
Ta ×2 at 0.4019 0.4467 0.7511; neighbours 6 O at 1.93–2.03 Å
O ×2 at 0.9999 0.7539 0.7528; neighbours 2 Ta at 1.94–1.98 Å, 3 K at 2.78–2.82 Å
O ×2 at 0.0994 0.8015 0.4979; neighbours 2 Ta at 1.89–2.05 Å, 3 K at 2.80 Å
O ×2 at 0.9037 0.7014 0.0015; neighbours 2 Ta at 1.93–2.08 Å, 4 K at 2.78–2.82 Å
O ×2 at 0.3035 0.6528 0.7521; neighbours 2 Ta at 1.92–2.03 Å, 3 K at 2.78–2.82 Å
O ×2 at 0.3974 0.9513 0.7407; neighbours 2 Ta at 1.97–2.04 Å, 4 K at 2.76–2.89 Å
O ×2 at 0.2065 0.8516 0.2569; neighbours 2 Ta at 1.97–2.04 Å, 4 K at 2.77–2.87 Å
O ×1 at 0.5000 0.0000 0.5000; neighbours 2 Ta at 2.15 Å, 4 K at 2.80 Å
O ×2 at 0.7009 0.8510 0.7534; neighbours 2 Ta at 1.93–2.06 Å, 4 K at 2.79–2.84 Å
O ×2 at 0.5000 0.7478 0.2481; neighbours 2 Ta at 1.93–2.06 Å, 4 K at 2.81 Å
O ×2 at 0.3018 0.9008 0.9963; neighbours 2 Ta at 1.88–2.11 Å, 4 K at 2.79–2.83 Å
O ×2 at 0.0991 0.0505 0.7495; neighbours 2 Ta at 1.94–2.06 Å, 4 K at 2.81 Å
O ×2 at 0.2011 0.3504 0.7532; neighbours 2 Ta at 1.95–1.98 Å, 3 K at 2.78–2.82 Å
O ×2 at 0.3037 0.3988 0.5000; neighbours 2 Ta at 1.93–2.01 Å, 3 K at 2.76–2.81 Å
O ×2 at 0.6003 0.5521 0.7516; neighbours 2 Ta at 1.99 Å, 4 K at 2.78–2.83 Å
O ×1 at 0.5000 0.5000 0.0000; neighbours 2 Ta at 1.99 Å, 4 K at 2.80 Å
*/

1